Reflecting on Election Day

The results of the election were more surprising in some settings than others. In Multnomah County, where Opal School resides, Hillary Clinton earned four votes for every one received by Donald Trump – so we live in something of a blue bubble, shading our vision. Like others around the country, we find ourselves called upon to help support children in making sense of this election. I’ve appreciated reading reflections from a variety of schools, including early childhood centers, elementary schools, high schools, and colleges. I thought that you might like to read this letter, sent by Susan MacKay to parents yesterday, to hear how Opal School is dealing with this question.
Dear Opal Community,
Many have reached out today, concerned about how to talk with children about our election results. Like many of you, I am concerned about what they are witnessing and what they will witness in the days ahead. And I’m concerned about what they are feeling.
What follows is simulation data that someone left in the piece.
<<<
Crystal structures of TlCl2 (calculated, machine-learned potential, ±0.5 kcal/mol)

A) I4_1/a, 90.7 Å³ per formula unit, energy above the lowest 0.0 kcal/mol
   Tl: 8 Cl at 3.21–3.25 Å
   Tl: 4 Cl at 2.43 Å
   Cl: 3 Tl at 2.43–3.25 Å

B) Cm, 89.0 Å³ per formula unit, energy above the lowest 2.8 kcal/mol
   Tl: 6 Cl at 3.13–3.23 Å
   Tl: 6 Cl at 2.44–2.71 Å
   Cl: 2 Tl at 2.62 Å
   Cl: 3 Tl at 2.44–3.13 Å
   Cl: 3 Tl at 2.47–3.19 Å
   Cl: 4 Tl at 2.71–3.23 Å

Crystal structures of TlCoCl3 (±3 kJ/mol)

a) Pbca, 120.3 Å³ per formula unit, energy above the lowest 0.0 kJ/mol; a = 5.993 Å, b = 13.573 Å, c = 11.835 Å
   Tl (0.241, 0.872, 0.082): 9 Cl at 3.27–3.45 Å
   Co (0.440, 0.877, 0.750): 6 Cl at 2.42–2.45 Å
   Cl (0.188, 0.622, 0.087): 2 Co at 2.43 Å, 3 Tl at 3.35–3.42 Å
   Cl (0.311, 0.254, 0.830): 2 Co at 2.43 Å, 3 Tl at 3.35–3.42 Å
   Cl (0.188, 1.000, 0.831): 2 Co at 2.42–2.44 Å, 3 Tl at 3.27–3.45 Å

b) C2/m, 119.7 Å³ per formula unit, energy above the lowest 0.6 kJ/mol; a = 11.841 Å, b = 6.835 Å, c = 5.918 Å, β = 90.4 °
   Tl (0.333, 0.000, 0.251): 9 Cl at 3.42–3.56 Å
   Co (0.500, 0.500, 0.000): 6 Cl at 2.43 Å
   Co (0.000, 0.000, 0.500): 6 Cl at 2.43 Å
   Cl (0.337, 0.500, 0.248): 2 Co at 2.43 Å, 3 Tl at 3.42–3.56 Å
   Cl (0.081, 0.756, 0.251): 2 Co at 2.43 Å, 3 Tl at 3.42–3.56 Å

c) P6_3cm, 120.3 Å³ per formula unit, energy above the lowest 0.0 kJ/mol; a = 11.800 Å, c = 5.987 Å
   Tl (0.000, 0.665, 0.253): 9 Cl at 3.27–3.45 Å
   Co (0.667, 0.333, 0.550): 6 Cl at 2.43 Å
   Co (0.000, 0.000, 0.434): 6 Cl at 2.43–2.44 Å
   Cl (0.163, 0.000, 0.182): 2 Co at 2.43–2.44 Å, 3 Tl at 3.27–3.45 Å
   Cl (0.171, 0.668, 0.801): 2 Co at 2.43 Å, 3 Tl at 3.37–3.42 Å

d) P6_3/mmc, 119.7 Å³ per formula unit, energy above the lowest 0.6 kJ/mol; a = 6.836 Å, c = 5.917 Å
   Tl (0.333, 0.667, 0.250): 12 Cl at 3.42–3.58 Å
   Co (0.000, 0.000, 0.500): 6 Cl at 2.43 Å
   Cl (0.837, 0.674, 0.250): 2 Co at 2.43 Å, 4 Tl at 3.42–3.58 Å

Crystal structures of TlCrSe2 (±7 meV/atom)

A) R-3m, 94.9 Å³ per formula unit, energy above the lowest 0 meV/atom; a = 3.476 Å, c = 27.202 Å
   Tl (0.000, 0.000, 0.000): 2 Se at 3.07 Å
   Cr (0.333, 0.667, 0.167): 6 Se at 2.48 Å
   Se (0.667, 0.333, 0.220): 3 Cr at 2.48 Å, 1 Tl at 3.07 Å

B) R3m, 87.1 Å³ per formula unit, energy above the lowest 48 meV/atom; a = 3.319 Å, c = 27.409 Å
   Tl (0.333, 0.667, 0.505): 4 Se at 3.09–3.54 Å
   Cr (0.667, 0.333, 0.337): 6 Se at 2.45 Å
   Se (0.000, 0.000, 0.614): 3 Cr at 2.46 Å, 3 Tl at 3.54 Å
   Se (0.333, 0.667, 0.393): 3 Cr at 2.45 Å, 1 Tl at 3.09 Å

Crystal structures of TlCu7S4 (±1.9 kcal/mol)

a) P4/n, 194.6 Å³ per formula unit, relative energy 0.0 kcal/mol
   Tl: 8 S at 3.29–3.31 Å
   Cu: 2 to 4 S at 2.19–2.74 Å
   S: 5 to 6 Cu at 2.19–2.74 Å, 2 Tl at 3.29–3.31 Å
b) P1, 194.6 Å³ per formula unit, relative energy 0.8 kcal/mol
   Tl: 8 S at 3.20–3.43 Å
   Cu: 3 to 4 S at 2.25–2.92 Å
   S: 5 to 7 Cu at 2.25–2.92 Å, 2 Tl at 3.20–3.43 Å

Crystal structures of TlEuMo2O8

A) Pbcn, 190.2 Å³ per formula unit, relative energy 0.0 kcal/mol
   Eu: 8 O at 2.32–2.54 Å
   Tl: 6 O at 2.76–2.91 Å
   Mo: 5 O at 1.72–2.66 Å
   O: 1 Mo at 1.84 Å, 2 Eu at 2.41–2.54 Å
   O: 1 Mo at 1.76 Å, 1 Eu at 2.36 Å
   O: 2 Mo at 1.79–2.66 Å, 1 Eu at 2.32 Å, 1 Tl at 2.91 Å
   O: 1 Mo at 1.72 Å, 2 Tl at 2.76–2.81 Å

B) P4/nnc, 181.6 Å³ per formula unit, relative energy 2.1 kcal/mol
   Eu: 8 O at 2.40 Å
   Tl: 8 O at 2.97 Å
   Mo: 4 O at 1.77 Å
   O: 1 Mo at 1.77 Å, 1 Eu at 2.40 Å, 1 Tl at 2.97 Å
>>>
Back to the piece.
I woke up this morning with renewed resolve for Opal and its mission, and with tremendous gratitude for the opportunity to do this work. At this school, children practice – really practice – what to do when we find ourselves in difficult circumstances as members of a community. We practice dialogue, perspective-taking, and inquiry. We know that the conditions we create sustain curiosity and empathy. We actively nurture agency, emotional intelligence, and civic responsibility. I have no doubt that Opal School graduates woke up this morning with renewed readiness and willingness to put these habits of mind to work in their communities. I know my own daughter, disappointed that her first presidential vote (in Pennsylvania, no less) did not result in a broken glass ceiling, still woke up feeling strong and ready to stand up for what she believes in.
Here are the words of another graduate:
+++
## Relaxed crystal structure (computed, ±1.2 kcal/mol per atom)

### YbPdCu4
Space group F-43m (No. 216), 24 atoms in the conventional cell
Cell: a = 6.985 Å
Yb ×4; neighbours 12 Cu at 2.90 Å, 4 Pd at 3.02 Å
Cu ×16; neighbours 6 Cu at 2.45–2.48 Å, 3 Pd at 2.89 Å, 3 Yb at 2.90 Å
Pd ×4; neighbours 12 Cu at 2.89 Å, 4 Yb at 3.02 Å
Volume 85.2 Å³ per formula unit, formation energy -37 kcal/mol
+++
(end of the data)
This makes me feel like I have to get up and do something to change this. I just feel like my entire top priority in life has been shifted to fighting the bigotry, sexism, racism, and classism in the United States. I don’t know anyone in my generation who isn’t willing to do anything it takes to get the country in a stable place.
-Aiden, senior at Cleveland High School.
Many children, like many adults, are asking: What does this mean for me? Here we find an opportunity to model what we do with feelings of uncertainty and fear. Maybe especially those of us who live with the kind of privilege that won this election – those of us who are White or straight or male or physically able or Christian or of comfortable means—need to get serious about naming what we value most, and work hard to walk that talk. At Opal School, our practice is based on a vision of democracy that operates with alternatives to the kind of “law and order” that bigotry both requires and encourages. This is a democracy that operates without a privileged set who have power that doesn’t require them to consider alternate perspectives – who use a kind of control that doesn’t require them to exercise self-control. Creating this democracy means modeling an awareness of our privileges and a willingness to surrender them so that our children will become willing to do so as well.
We surrender privilege by learning how to listen to things we don’t agree with or understand, being clear about our own values, and not accepting solutions until they work for everyone. As current 5th grader Chase wrote recently, It’s like being friends despite a difference but still supporting each other. Our children need to know we’ll protect them but they also need to practice how to manage themselves when things aren’t going their way.
On a highly practical level, it seems like a good time to limit the amount of news media you invite into your home or car, and to be ready to talk with your children about what they do see and overhear. Be aware at all times that your children are listening, thinking, working so hard to make sense of what’s going on – and to find their place in it. Just like we all are. Let’s help each other know more about what to do – whether things go wrong, or go just as we had planned. Let’s help each other, in the words of Zadie Smith, create a proper and decent human harmony.
If you are curious about how the topic of the election will be addressed in your child’s classroom next week, please don’t hesitate to speak with the teachers. We’d like to invite community discussion of these topics and are looking for the most effective way to do that. If you have input, suggestions, questions, we would love to hear them.
Here are some articles we are finding helpful today:
What Should we Tell the Children
How do you explain a Trump Presidency to your Kids?
Wondering What to Tell Kids About the Election
/*
Crystal structures (calculated, ±6 kJ/mol per atom)

### YbHO2
Space group P2_1/m (No. 11), 8 atoms in the conventional cell
Cell: a = 4.244 Å, b = 3.555 Å, c = 5.845 Å, β = 109.02 °
Yb ×2 at 0.3314 0.7500 0.1889
H ×2 at 0.9811 0.7500 0.5805
O ×2 at 0.7679 0.7500 0.0549
O ×2 at 0.7481 0.7500 0.5631
Volume 41.7 Å³ per formula unit, formation energy -1070 kJ/mol

### ZnH2O2
Space group P1 (No. 1), 30 atoms in the conventional cell
Cell: a = 3.279 Å, b = 8.018 Å, c = 12.215 Å, α = 71.52 °, β = 83.58 °, γ = 89.28 °
Zn ×1 at 0.8552 0.7032 0.1666
Zn ×1 at 0.1721 0.3108 0.8229
Zn ×1 at 0.1854 0.8628 0.8203
Zn ×1 at 0.8026 0.1375 0.1733
Zn ×1 at 0.7413 0.7976 0.4338
Zn ×1 at 0.2368 0.2061 0.5595
H ×1 at 0.1318 0.6045 0.3491
H ×1 at 0.5515 0.4082 0.6343
H ×1 at 0.1627 0.8841 0.6152
H ×1 at 0.7693 0.1202 0.3793
H ×1 at 0.3574 0.4892 0.1283
H ×1 at 0.6615 0.5153 0.8688
H ×1 at 0.5931 0.6883 0.9632
H ×1 at 0.3842 0.3159 0.0358
H ×1 at 0.1869 0.6151 0.5752
H ×1 at 0.7791 0.3889 0.4183
H ×1 at 0.9541 0.9907 0.0289
H ×1 at 0.4629 0.0335 0.9324
O ×1 at 0.8492 0.6346 0.3389
O ×1 at 0.2640 0.3742 0.6515
O ×1 at 0.1563 0.9686 0.6577
O ×1 at 0.7276 0.0362 0.3390
O ×1 at 0.3779 0.6155 0.1178
O ×1 at 0.6511 0.3904 0.8747
O ×1 at 0.6629 0.7276 0.8789
O ×1 at 0.3182 0.2784 0.1196
O ×1 at 0.2037 0.7378 0.5270
O ×1 at 0.7737 0.2669 0.4677
O ×1 at 0.7760 0.9526 0.1019
O ×1 at 0.2305 0.0561 0.8879
Volume 50.4 Å³ per formula unit, formation energy -665 kJ/mol

### ZnH2O2
Space group P1 (No. 1), 30 atoms in the conventional cell
Cell: a = 3.269 Å, b = 8.036 Å, c = 12.261 Å, α = 71.08 °, β = 83.77 °, γ = 88.55 °
Zn ×1 at 0.8083 0.1311 0.1738
Zn ×1 at 0.1836 0.8568 0.8260
Zn ×1 at 0.1460 0.2876 0.8343
Zn ×1 at 0.8161 0.6801 0.1761
Zn ×1 at 0.7817 0.7754 0.4343
Zn ×1 at 0.2549 0.2128 0.5678
H ×1 at 0.4438 0.0514 0.3640
H ×1 at 0.2354 0.8910 0.6175
H ×1 at 0.8678 0.4088 0.6520
H ×1 at 0.8451 0.5064 0.3815
H ×1 at 0.3103 0.3817 0.1282
H ×1 at 0.6776 0.6064 0.8723
H ×1 at 0.5542 0.3437 0.9644
H ×1 at 0.4249 0.6446 0.0336
H ×1 at 0.2342 0.6220 0.5816
H ×1 at 0.8079 0.2035 0.4218
H ×1 at 0.5229 0.9625 0.0644
H ×1 at 0.0291 0.0001 0.9707
O ×1 at 0.7313 0.0306 0.3457
O ×1 at 0.2558 0.9716 0.6610
O ×1 at 0.1474 0.3712 0.6632
O ×1 at 0.8699 0.6310 0.3369
O ×1 at 0.3183 0.2627 0.1219
O ×1 at 0.6699 0.7205 0.8844
O ×1 at 0.6232 0.3820 0.8806
O ×1 at 0.3486 0.6012 0.1176
O ×1 at 0.2460 0.7417 0.5285
O ×1 at 0.7906 0.2750 0.4725
O ×1 at 0.7526 0.9395 0.1106
O ×1 at 0.2144 0.0377 0.8995
Volume 50.5 Å³ per formula unit, formation energy -663 kJ/mol

### ZnH2O2
Space group P-3m1 (No. 164), 5 atoms in the conventional cell
Cell: a = 3.178 Å, c = 4.573 Å
Zn ×1 at 0.0000 0.0000 0.0000
H ×2 at 0.6667 0.3333 0.5643
O ×2 at 0.6667 0.3333 0.7745
Volume 40.0 Å³ per formula unit, formation energy -664 kJ/mol

### PaH3
Space group Pm-3n (No. 223), 32 atoms in the conventional cell
Cell: a = 6.601 Å
Pa ×2 at 0.5000 0.5000 0.5000
Pa ×6 at 0.7500 0.5000 0.0000
H ×24 at 0.5000 0.6557 0.8053
Volume 36.0 Å³ per formula unit, formation energy -154 kJ/mol

### PbH
Space group Pm (No. 6), 4 atoms in the conventional cell
Cell: a = 3.284 Å, b = 7.534 Å, c = 3.309 Å, β = 113.61 °
H ×2 at 0.4642 0.2719 0.8992
Pb ×1 at 0.7408 0.5000 0.1972
Pb ×1 at 0.3305 0.0000 0.7544
Volume 37.5 Å³ per formula unit, formation energy 93 kJ/mol

### PdH
Space group P6_3mc (No. 186), 4 atoms in the conventional cell
Cell: a = 2.910 Å, c = 4.934 Å
H ×2 at 0.6667 0.3333 0.5061
Pd ×2 at 0.6667 0.3333 0.8689
*/
I’ve spent the last 12 hours engaged in parent conferences and feel so filled up with the beauty that is the love we have for our children. It has been a blessing to soak in that today.
With appreciation,
There are so many other resources that could be added, but I want to draw readers attention to What to Say to Kids on November 10 and the Days After, which was posted after Susan’s letter went out.
I wonder:
How do you find yourself responding to Susan’s letter? What do you value in it and what concerns does it raise?
How are you supporting children to make meaning of this?